# Input
____________
# Reaction enthalpies from bond strengths (calculated, gas phase, 298.15 K, bond dissociation enthalpies in kJ/mol, ±3 kJ/mol)

FC(F)(F)COC(=S)COc1ccccc1 + Br -> BrCOc1ccccc1 + FC(F)(F)COC=S; broken C-C in FC(F)(F)COC(=S)COc1ccccc1 363.3, Br-H in Br 364.7; formed C-Br in BrCOc1ccccc1 286.0, C-H in FC(F)(F)COC=S 408.4; ΔH 728.0 - 694.4 = 33.6 kJ/mol
____________

# To do
Write out the material before this again, unchanged.

# Result
# Reaction enthalpies from bond strengths (calculated, gas phase, 298.15 K, bond dissociation enthalpies in kJ/mol, ±3 kJ/mol)

FC(F)(F)COC(=S)COc1ccccc1 + Br -> BrCOc1ccccc1 + FC(F)(F)COC=S; broken C-C in FC(F)(F)COC(=S)COc1ccccc1 363.3, Br-H in Br 364.7; formed C-Br in BrCOc1ccccc1 286.0, C-H in FC(F)(F)COC=S 408.4; ΔH 728.0 - 694.4 = 33.6 kJ/mol

Dallas BEC tracking : Texas cases only

texancanadian said:

So has anyone from TWC/Enterject received 45 days letter yet ?

Does anyone have any clue on wether the files from TWC have infact been shipped over to Dallas BEC or not ? Has anyone or their lawyers tried to call TWC ?

Forget about approval for now Ill just be happy knowing where exactly my file is ? Had enpough of this ":passing the file" between TWC, DOL, and Enterject.

My attorney recieved the 45day letter from Dallas Backlog processing center today (04/26/2006). I filed the application on 6th Oct' 2003 from California. Hopefully they process the application quickly as I can wait no more. Its strange that illegals get the citizenship while legal aliens struggle to to clear the first stage of green card processing.
support.gc said:


They say they are not aware of this issue, I would reccommend to use 10 minutes of your time to send email to below persons. Maybe something will come good out of this.

Instead of being silent readers and venting your frustration out in this forum and watching movies and drinking beer just write a letter....

I got two responses from two news channels, all they are saying they will do the research and they are not aware of this situtation DOL has created. But they want more real stories from different people...


To: belluck@nytimes.com; sundays@cbsnews.com; 48hours@cbsnews.com; jonathan.wald@nbc.com; comments@fareedzakaria.com; jabenn@nytimes.com; abc.news.magazines@abc.com; 2020@abc.com; thisweek@abc.com; Dateline@NBC.com; WT@nbc.com; MTP@NBC.com; nightly@nbc.com; today@nbc.com; viewerservices@msnbc.com; msnbcinvestigates@msnbc.com; abramsreport@msnbc.com; countdown@msnbc.com; hardball@msnbc.com; Connected@MSNBC.com; Imus@msnbc.com; allenh@washpost.com; allenm@washpost.com; aranam@washpost.com; argetsinger@washpost.com; rajiv@washpost.com; cheaterry@washpost.com; cohnd@washpost.com; coopermana@washpost.com; apcar@nytimes.com; peappl@nytimes.com; randya@nytimes.com; barbanel@nytimes.com; dabarry@nytimes.com; barstow@nytimes.com; goldbehr@nytimes.com; brian_hill@metronetworks.com; sheberer@pbs.org; ftn@cbsnews.com; betsy.fischer@nbc.com; plorris@univision.net; abenitez@univision.net; steve.majors@nbc.com; mcurtis@njn.org; stu.schutzman@abc.com; muriel.pearson@abc.com; dij@cbsnews.com; lisa.hsia@nbc.com; mail@uttm.com; pjh@cbsnews.com; browne@foxnews.com; pls@cbsnews.com; gmartin@express-news.net; opinionjournal@wsj.com; mossberg@wsj.com; geoffrey.fowler@wsj.com; clemons@newamerica.net; lakshmipathy@newamerica.net; white@newamerica.net; friedman@newamerica.net; menon@newamerica.net; letters@nypost.com; letters@washpost.com; wsj.ltrs@wsj.com; Joseph, Gar; Laker, Barbara; nschwartz@fortunemail.com; publisher@forbes.com


Post the email address of the news channel u mention. I'm waiting for 3yrs on my labor certification to clear and still it has not happened. I guess I would get the citizenship quick if I go Cancun on a vacation and on my way back jump the border fense and enter illegally. That would save me big $$$$ attorney fee and the wait.
Calling all pending Texas (Enterject) Filers


Any news / updates regarding your cases ? I am a fellow victim: PD Feb 2004 RIR, EB3. No 45 day letter.

Kindly let me know.

Nothing here. Asked the attorneys to send a request for screenshot. They wont do it unless I need it for H1 renewal.
Screenshots will not help. They are not providing them anyway if you request the second time.

Have you all thought about seeking congressional help. Your local Congressmen / Senator. It appears to have worked in some cases...
vfast said:
I think Employer only have the access to website for getting case status..

I do not think that the employer has access to the website to view the case status for LC. The only way to get the status when applying for the extension of the H1B visa. That can be done only through your attorney as the BECs very seldom reply to personal queries.
Hi Kupondole,

When did you get your Case # .. before getting 45 day letter or along with 45 day letter
vfast said:
Hi Kupondole,

When did you get your Case # .. before getting 45 day letter or along with 45 day letter

Before getting the 45 DL, my lawyer sent a request for the status for the 7th year extension.
Hi Kupondole,

Thanks.... can you please share the first 2 digits of your case... mine is D-05220-88XXX....

Wanted to let you know of another scary scenario happening at Dallas BEC. One of my colleague's case was closed a few days ago (PD Aug 04). According to the case closure letter received by us they had send out a 45 day letter and since it was not responded to in time they closed it.

My attorney's office did not receive anything at all from DOL. My attorney researched it further with DOL and found out that for several of his cases including the closed one BEC did not have the "attorney of record" on the files even though he had sent the G-28 forms long ago to them. This means that BEC is screwing it up in another fashion now by not recording the attorney who represents.

My case was one of them (without attorney of record). Luckily it is still active and they have not generated any 45 day letter. So, make sure that your attorney finds out through whatever resource he/she has to confirm if your case is still active.

Re-opening a closed case is taking an average of 6 months time and it gets into another black hole...
First post here

Hi Folks,

This is my first post here. As my signature proclaims, I have applied from Texas and am stuck in DBEC.